What is the SomethingStore?

It can be fun getting an unknown package delivered. “What could it be,” you may wonder before you rip off the packaging to discover the contents. Maybe you get an item you really love, or one you’re not so fond of. In the end, though, must of us can identify with the excitement of the unopened shipped box, that “Wells Fargo Wagon” moment as is sung about in The Music Man.

Given this pretty predictable excitement, the idea of getting something in the mail has been marketed perfectly by a store called the Somethingstore. Betting on the fact that most people don’t often receive packages in the mail, the company asks you to give $10 US Dollars (USD) and then sends you something in the mail. The gimmick is, you’ll have no idea what that something is until you open the box.

There are a wide range of products that may be significantly worth more or slightly less $10 USD value. You might get a video game, an electric razor, a piece of jewelry or a big floppy hat. Customers who use the Somethingstore are sometimes pleased by surprise purchases, and sometimes not, but most enjoy the experience, which is offered at a pretty low price. You cannot return items as you might when you favorite auntie sends you a gift you hate, but you can regift the item to someone else who might like it.

Next comes a data listing. The article continues afterwards.
~~~
QO in Fm-3m (No. 225): Q = Be, Ca and Ba (calculated, ±0.03 eV/atom)

compound  a (Å)  volume per formula unit (Å³)  Q–O distance (Å)  formation energy from the elements (eV/atom)
BeO       3.605  11.7                          1.80              -2.666
CaO       4.790  27.5                          2.39              -3.292
BaO       5.511  41.8                          2.76              -2.865


LPd in Cmcm (No. 63): L = La, Ce, Pr, Nd, Sm, Eu, Gd and Tb (±1.2 kcal/mol per atom)

compound	a (Å)	b (Å)	c (Å)	volume per formula unit (Å³)	energy of formation (kcal/mol)
LaPd	3.949	11.022	4.611	50.2	-37
CePd	3.887	10.979	4.536	48.4	-38
PrPd	3.848	10.842	4.558	47.5	-39
NdPd	3.819	10.783	4.545	46.8	-39
SmPd	3.788	10.715	4.495	45.6	-40
EuPd	4.069	11.070	4.443	50.0	-30
GdPd	3.747	10.596	4.507	44.7	-41
TbPd	3.700	10.528	4.506	43.9	-42

-----

Crystal structures (computed, ±0.9 kcal/mol per atom)

ThTa2O7
Space group C2/m (No. 12), 40 atoms in the conventional cell
Cell: a = 15.333 Å, b = 3.873 Å, c = 8.331 Å, β = 95.84 °
Th ×4; neighbours 10 O at 2.38–2.76 Å
Ta ×4; neighbours 6 O at 1.90–2.09 Å
Ta ×4; neighbours 7 O at 1.96–2.17 Å
O ×4; neighbours 3 Ta at 1.99–2.09 Å
O ×4; neighbours 2 Ta at 2.01–2.06 Å, 2 Th at 2.76 Å
O ×4; neighbours 2 Ta at 1.98 Å, 1 Th at 2.64 Å
O ×4; neighbours 2 Ta at 1.96 Å, 1 Th at 2.63 Å
O ×4; neighbours 1 Ta at 2.09 Å, 3 Th at 2.38–2.41 Å
O ×4; neighbours 1 Ta at 1.92 Å, 2 Th at 2.39 Å
O ×4; neighbours 2 Ta at 1.90–2.17 Å, 1 Th at 2.42 Å
Volume 123.0 Å³ per formula unit, formation energy -794 kcal/mol

---

TiTaO4
Space group I4_1md (No. 109), 24 atoms in the conventional cell
Cell: a = 6.627 Å, c = 6.161 Å
Ta ×4; neighbours 6 O at 1.93–2.02 Å
Ti ×4; neighbours 6 O at 1.98–2.10 Å
O ×8; neighbours 1 Ta at 1.93 Å, 2 Ti at 1.98–2.10 Å
O ×8; neighbours 2 Ta at 2.00–2.02 Å, 1 Ti at 2.08 Å
Volume 67.7 Å³ per formula unit, formation energy -434 kcal/mol

---

TiTaO4
Space group C2/m (No. 12), 12 atoms in the conventional cell
Cell: a = 6.558 Å, b = 6.759 Å, c = 3.073 Å, β = 91.43 °
Ta ×2; neighbours 6 O at 1.96–2.00 Å
Ti ×2; neighbours 6 O at 1.97–2.10 Å
O ×4; neighbours 2 Ta at 2.00 Å, 1 Ti at 2.10 Å
O ×4; neighbours 1 Ta at 1.96 Å, 2 Ti at 1.97–2.07 Å
Volume 68.1 Å³ per formula unit, formation energy -428 kcal/mol

---

TiTa2O6
Space group C2/m (No. 12), 36 atoms in the conventional cell
Cell: a = 9.048 Å, b = 6.725 Å, c = 7.370 Å, β = 113.62 °
Ta ×4; neighbours 6 O at 1.97–2.05 Å
Ta ×4; neighbours 6 O at 1.93–2.08 Å
Ti ×2; neighbours 6 O at 2.05–2.09 Å
Ti ×2; neighbours 6 O at 1.98–2.08 Å
O ×8; neighbours 2 Ta at 1.97–2.00 Å, 1 Ti at 2.08 Å
O ×4; neighbours 2 Ta at 2.03 Å, 1 Ti at 2.05 Å
O ×4; neighbours 1 Ta at 1.93 Å, 2 Ti at 1.98–2.07 Å
O ×4; neighbours 2 Ta at 1.97–1.99 Å, 1 Ti at 2.09 Å
O ×4; neighbours 3 Ta at 2.05–2.08 Å
Volume 102.7 Å³ per formula unit, formation energy -623 kcal/mol

---

Tl2TiTa6O18
Space group P-3m1 (No. 164), 27 atoms in the conventional cell
Cell: a = 7.514 Å, c = 8.227 Å
Ta ×6; neighbours 6 O at 1.83–2.12 Å
Ti ×1; neighbours 6 O at 1.94 Å
Tl ×2; neighbours 6 O at 2.94–3.01 Å
O ×6; neighbours 2 Ta at 1.92 Å, 1 Tl at 3.01 Å
O ×6; neighbours 3 Ta at 2.08–2.12 Å, 1 Tl at 2.94 Å
O ×6; neighbours 1 Ta at 1.83 Å, 1 Ti at 1.94 Å
Volume 402.3 Å³ per formula unit, formation energy -1773 kcal/mol

---

TmTiTaO6
Space group P2_1/c (No. 14), 36 atoms in the conventional cell
Cell: a = 5.150 Å, b = 14.522 Å, c = 5.506 Å, β = 90.25 °
Tm ×4; neighbours 8 O at 2.25–2.54 Å
Ta ×4; neighbours 6 O at 1.84–2.18 Å
~~~

The idea for the Somethingstore must be credited to its inventor, Sami Bay, who launched his unusual web site and concept in late 2007. Based in New York, Bay’s store, which operates on the Internet only, is quickly becoming a popular trend. Bay believes that most of the somethings sent have to have a high value, so that customers will repeat and buy more things. Value is mixed between high and more moderate, with some customers receiving something worth much more than they paid, like $25 USD gift cards to major retailers, and others receiving a “something” approximately valued at $10 USD or less.

Bay’s irreverent website for Somethingstore makes clear that this is supposed to be a fun and funny experience for consumers. His list of things that won’t be sent are an example of the sense of humor that pervades the Somethingstore concept. Noted exclusions are things like body parts and rare animals.

So if you’re in the mood to get a surprise package, and have $10 USD on hand, you can visit the Somethingstore online and take your chances on receiving a fun, or not so terrific gift. Shipping within the US is currently free. Shipping to Canada currently costs just under $5 USD, and elsewhere shipping costs are about $9 USD. As of August 2008, the Somethingstore offers gender specific items for men and women, and also gender specific “somethings” for boys and girls.